About Institutional Repositories | e-Publications@Marquette | Marquette University Research

About e-Publications@ Marquette

e-Publications@Marquette is Marquette University’s digital Institutional Repository (IR). e-Pubs brings together Marquette University’s scholarly output in one place with the intent to preserve scholarship and make it openly accessible for current and future researchers.

See "Vocabulary" below for more on the definition of "Institutional Repository."

Please note that Marquette University Law School maintains its own institutional repository, Marquette Law Scholarly Commons.

How to deposit materials with e-Publications@Marquette

Simply email your material to e-Publications@Marquette muepublications@marquette.edu


Three Major Benefits of Depositing your work with e-Publications@Marquette:

  1. ACCESS: Depositing your work in e-Publications@Marquette allows open access to the material online. Choosing to make your work openly accessible may lead to wider readership. A citation analysis conducted by Nature Communications concluded that OA publications have a positive impact on the number of times an article is cited, how quickly an article is cited, and the overall number of views and downloads an article receives. You can see further details on the citation analysis here. This is because an Open Access repository requires neither user fees, nor subscription access not available to all potential readers. To help track your readership, you will receive a monthly download report that lets you know how often others are finding and reading your work. Think of e-Publications as a worldwide forum that highlights your scholarship! See "Vocabulary" below for more on the definition of "Open Access."


  1. REUSE: There are multiple ways you can reuse any documents or citations deposited with e-Publications@Marquette. You can use entries in the IR to automatically populate a personal website (see the Selected Works gallery, or talk to the repository staff about other options). Another feature offered through e-Pubs is the ability to connect with colleagues by linking your work through social media.  In addition to providing links, colleagues will also have options to “like” and “tweet” about your work, as well as comment and engage in academic conversations.  Work deposited in e-Pubs can also be submitted to other disciplinary repositories.


  1. PRESERVATION: Authors who use the IR also benefit from having a stable URL to which you can refer colleagues. You will no longer have to provide reprints or e-mail documents to others who are interested in your research. Likewise, stable URLs eliminate the need to update references material posted on a personal website should you make changes to the site in the future. The Library will take responsibility for preserving your work in digital form.

Authors Eligible for Deposit with e-Publications@Marquette

Depositors must be Marquette faculty, students or staff. Materials must be affiliated with Marquette in some way - preferably an author or co-author is a Marquette- affiliated faculty, student or staff member. Materials from conferences, symposia, and similar events sponsored by Marquette, Marquette academic departments and institutes are also eligible with proper permissions from the authors and presenters. Authors and presenters at Marquette-affiliated events need not be Marquette-affiliated themselves.

Content Eligible for Deposit with e-Publications@Marquette

A wide variety of content is eligible for deposit in e-Publications. These include, but are not limited to:

  • Articles written or co-authored by Marquette faculty.
    • Articles previously published in journals must be under a publishers’ agreement or copyright status that allows deposit in an institutional repository. The Libraries can assist in determining publisher policy for deposit. (Contact e-Publications@Marquette, muepublications@marquette.edu, with questions about publisher permissions and copyright)
  • Conference presentations
    • Including abstract, slides, and/or scripts
  • Creative Works
    • Including fiction, poetry, non-fiction, images, audio, video, animation, and more
  • Datasets
  • Editorials
  • Electronic theses and dissertations
  • Journals based at Marquette, including graduate student run journals
  • Lectures and Seminar Series
    • Including abstract, slides, and/or scripts
  • Letters to editors
  • Monographs
  • Multimedia files
    • Including text, images, audio, video, and/or animation
  • News articles
  • Technical papers
  • Reviews
  • Software
  • Student Research and Projects
  • University documents
  • Working


Please contact e-Publications@Marquette muepublications@marquette.edu if you have any questions about eligibility of work for deposit.

Students may deposit materials with the approval of their department or advisor. Some examples of eligible submissions include coursework, award-winning essays, multimedia projects. Contact e-Publications@Marquette muepublications@marquette.edu, with questions about student materials in e-Publications@Marquette.

All Electronic Theses and Dissertations (ETD) associated with the Marquette Graduate School are now submitted to the IR de facto as part of the submission process. This policy was adopted in 2009, meaning all subsequent ETDs can be found in the IR. Students also have the option to embargo access to theses and dissertations.  Further information about ETD can be found on the Graduate School’s website http://www.marquette.edu/grad/electronic-thesis-dissertation.php.

Further Notes on Deposits

Most journal articles and many book chapters are eligible for deposit in e-Publications@Marquette. The most commonly allowed version for deposit is the "Author’s Version" (see "'Author Version'..." below). Repository staff will work with your publisher to gain permission to deposit your work. If the publisher does not grant deposit, we can still create a record with a link to the subscription access site.

If you have a copy of your publication agreement you may refer to it for further clarification of your specific copyright permissions. If you have negotiated a different agreement from the standard agreement with your publisher, please pass this on to the repository staff as you may have additional rights to deposit beyond what the publisher grants by default.

 “Accepted Version,” “Author Version,”  and “Post-Print”

Many publishers allow use of the author's final, accepted version in institutional repositories (this version is post-peer-review, with any corrections, but prior to publisher formatting and pagination). Though e-Pubs uses the term “Accepted Version” some IRs will refer to this kind of file as an “Author Version.”  Many publishers will call the document a “Post-Print.” All three terms are synonymous.  A “Published Version” refers to a final version of an article as it appears in publication.  This is similar to the “Accepted Version,” but follows the formatting and pagination established by the publisher. The “Author Version” is the preferred version for deposit in the IR. If the publisher allows deposit of the "Published Version," repository staff will obtain a copy. See "Vocabulary" for complete definitions of "Author Version," "Accepted Version," and "Published Version."

Further Reading on Open Access and Institutional Repositories

For authors interested in learning more about open access and institutional repositories (IR), many resources are available online.

Open Access (General Overview)

  • Open Access Overview
    • Open access advocate Peter Suber (2015) maintains an introduction to open access questions as well as more in-depth treatments on a legacy page of the Earlham College Website.
  • Scholarly Communication
    • The Association of Research Libraries (ARL)—updated 2014—provides links to news on Open Access. TOME (Toward an Open Monograph Ecosystem) explains how Open Access repositories especially beneficial to specialty fields and generating a publishing space for monographs.
  • HowOpenIsIt?
    • This 2014 webpage from the Public Library of Science (PLoS) offers quick and convenient overview of the nuances of Open Access policies with an aim to standardize terminology.
  • The State of OA: A Large-Scale Analysis of the Prevalence and Impact of Open Access Articles
    • In this 2018 article, the authors provide an up-to-date state of OA and OA research.

Open Access and Citation Counts


Open Access and Peer Review

  • Peer Review in Academic Promotion and Publishing: Its Meaning, Locus, and Future
    • This 2011 study from the Berkeley Center for Studies in Higher Education that looks broadly at peer review and the scholarly publishing environment, with commentary on open access and institutional repositories.
  • Interactive Open Access Publishing and Public Peer Review: The effectiveness of Transparency and Self-Regulation in Scientific Quality Assurance
    • Ulrich Pöschl’s 2010 article investigates the peer review quality of OA journals, concluding that OA peer review meets a growing demand for “efficient communication and quality assurance” that traditional peer review had previously lacked. Pöschl concludes OA journals strike the necessary balance between timely distribution of information and thorough vetting.

Open Access and Journal Quality

  • Open Access Journal Quality Indicators
    • Grand Valley State University (2017) recaps the benefits of publishing in an OA journal and includes a reference list of positive and negative indicators to help an author or researcher determine the quality of an OA journal. The page also included definitions of three OA publishing models.
  • Addressing Faculty Publishing Concerns with Open Access Journal Quality Indicators
    • Sarah Beaubien and Max Eckard’s 2014 article describes how OA Journals have led to a split in quality. The authors reinforce the concept of OA as a process leading to high-quality, peer reviewed publications, but do not shy away from indicating the working issues yet to resolve in OA.

Institutional Repositories

Authors’ Rights

  • SPARC Open
    • The Scholarly Publishing & Academic Resources Coalition (SPARC)—updated 2018—offers information on Open Access, copyright, and licensing agreements.
    • SPARC also provides the following informational page on Author Addendums and an Author Addendum Form both aimed at helping researchers retain rights to their work, such as the right to distribute.

Additional Resources

  • Open Access Scholarly Publishers Association
    • OASPA’s (2018) Resource Page provides a convenient list of licensing and attribution resources, as well as declarations and Open Access publishing directories.
  • Open Access and Scholarly Communications: Busting OA Myths
    • The University of North Carolina (2017) breaks down the five most common myths and misunderstandings surrounding OA, as well as providing “remedies” to the busted myths and links to further resources.
  • OpenDOAR
    • The Directory of Open Access Repositories offers a comprehensive list of Repositories supporting an OA format both in the United States and around the world.
    • This web resource provides summaries of publisher permission policies for use of content in Open Access Contexts, including permissions for Accepted Versions, Post-Prints, Published Versions, restrictions, and embargo periods.

This is a selective list of the numerous resources available. For more information on open access, scholarly communication, institutional repositories, and e-Publications@Marquette, contact your subject liaison or e-Publications@Marquette muepublications@marquette.edu.



Author Addendum


An additional document with special conditions attached to the generic publication agreement between an author and publisher. (The SPARC Author Addendum is one example of an addendum authors may attach to their publishing agreement in order to begin a negotiation with the publisher on the rights they : http://www.arl.org/sparc/author/addendum.shtml.)


Author Version, or Accepted Version


The final version of an article after it has been peer-reviewed and revised into its final form by the author, but prior to formatting (including final pagination) and branding by the publisher. This is the version publishers most commonly allow for deposit. (Note: Sometimes the term "Post-print" is used to refer to this version. However, "Post-Print" can also mean the published version.)


Creative Commons License

A specialized copyright focused on allowing creative work to be shared without the restrictions of traditional copyright while simultaneously protecting the rights of the original author. An individual or institution registering for a Creative Commons License can decide if a work can be used commercially and if the work can be edited or built upon.



A publishing embargo prevents access to full-text versions of published material for a specified period of time. Published journal articles sometimes have a specified embargo period for posting in institutional repositories stated in the publication agreement between the author and publisher.

Marquette theses and dissertations may be embargoed in e-Publications@Marquette by the author for 6 months, 1 year or 2 years. Students should be aware that absolutely no one can access their work while it is under embargo and therefore should consider carefully a decision to exercise that option. Specific situations may necessitate an embargo period, such as the author is seeking publication of the material or is applying for a patent on research contained within the material. See Marquette's Graduate School policy on embargoes and restrictions.


Gold OA


Journals and monographs that are openly accessible– the publisher does not require a subscription fee or impose an embargo period – are Gold OA. Some Gold OA publishers assign Author Publishing Charges (APCs) to allow readers open access and free viewing.  It should be noted, however, an increasing number of OA publishers now waive these fees.


Green OA


Scholarly content that has been published in a traditional journal or monograph and is openly accessible online through deposit in an online repository is considered "Green" Open Access. e-Publications@Marquette is an institutional repository and previously published articles openly available there are Green OA.


Institutional Repository (IR)


Marquette’s institutional repository, e-Publications@Marquette , is an organized digital collection of scholarly material produced by Marquette faculty, students, staff, and affiliates. This collection of intellectual works includes material such as theses and dissertations, journal articles, working papers, conference proceedings, and presentations. The purpose of the IR is to preserve scholarship and make it openly accessible for current and future researchers.




Metadata is data used to describe other data. In the case of e-Publications@Marquette a metadata record accompanies each document and citation. Metadata includes elements such as Title, Author, Author Institution, Date of Publication, and Abstract. Correct and complete metadata is important for search engine discoverability and documentation of publications and versions. Metadata is also important in the management of research data sets, and may include many more elements including file name, lab notes, coding guides, etc. (Repository staff are available to assist with metadata entry and questions)


Open Access (OA)


Open Access allows for scholarship to be made freely available online with no fee or subscription required. Open access is compatible with peer review and copyright. For a more in-depth overview of Open Access, see Peter Suber's introduction.


“Pre-print Version”


A draft of an article before it has been peer-reviewed and later revised by the author.


“Post-print Version”

See “Accepted Version.”

“Published Version”


The final version of an article as it appears in publication. This is similar to the author / accepted version but includes publisher specific formatting and editing. Some publishers allow this version for deposit. The published version is also referred to as the "definitive version," the "copy of record," or the "final version."


Publisher Permissions & Policies


Rules agreed upon by an author and publisher that regulate the publication, distribution, use, archiving, re-publication, and access to the author's work.



A web resource that provides summaries of publisher permission policies for the use of content in Open Access contexts, such as IRs. The information offered by SHERPA RoMEO includes how the Accepted Version, Post-print, and Published version may be used, a list of general conditions, and any restrictions such as embargo periods. Link to Site



If you have questions about the Marquette Institutional Repositories or e-Publications@Marquette, or if you need technical support, contact muepublications@marquette.edu.

Danelle Orange, Coordinator for Digital Programs & Scholarly Communication



Sharon Olson, Digital Programs Technician



Leslie Quade, Digital Programs Technician



For Further information regarding e-Publications@Marquette, please see our FAQ page.

Which lines below have "NCC" in them? List them unchanged.

## Enthalpies of homolysis (computed, gas phase, 298.15 K, machine-learned potential, ±0.5 kcal/mol)

### CC(=O)OCC(C)(C)C

bond  radicals formed                               enthalpy of homolysis (kcal/mol)
C-C   [CH2]OC(C)=O + tert-butyl radical (C[C](C)C)  87.5
C-C   C[C](C)COC(C)=O + methyl radical ([CH3])      88.2
C-O   CC([O])=O + [CH2]C(C)(C)C                     90.2
C-C   methyl radical ([CH3]) + CC(C)(C)CO[C]=O      94.0
C-H   [CH2]C(=O)OCC(C)(C)C + hydrogen atom ([H])    98.5
C-H   CC(=O)O[CH]C(C)(C)C + hydrogen atom ([H])     98.8
C-O   acetyl radical (C[C]=O) + CC(C)(C)C[O]        99.3
C-H   [CH2]C(C)(C)COC(C)=O + hydrogen atom ([H])    102.7

### CC(=O)OCC(C)C

bond  radicals formed                            enthalpy of homolysis (kcal/mol)
C-C   [CH2]OC(C)=O + isopropyl radical (C[CH]C)  88.2
C-C   C[CH]COC(C)=O + methyl radical ([CH3])     89.2
C-O   CC([O])=O + [CH2]C(C)C                     89.6
C-C   methyl radical ([CH3]) + CC(C)CO[C]=O      93.9
C-H   C[C](C)COC(C)=O + hydrogen atom ([H])      97.5
C-H   CC(=O)O[CH]C(C)C + hydrogen atom ([H])     98.3
C-H   [CH2]C(=O)OCC(C)C + hydrogen atom ([H])    98.5
C-O   acetyl radical (C[C]=O) + CC(C)C[O]        99.7
C-H   [CH2]C(C)COC(C)=O + hydrogen atom ([H])    101.9

### CC(=O)OCC(F)(F)F

bond  radicals formed                             enthalpy of homolysis (kcal/mol)
C-O   CC([O])=O + [CH2]C(F)(F)F                   87.5
C-C   methyl radical ([CH3]) + O=[C]OCC(F)(F)F    96.2
C-C   [CH2]OC(C)=O + F[C](F)F                     96.4
C-H   [CH2]C(=O)OCC(F)(F)F + hydrogen atom ([H])  98.9
C-H   CC(=O)O[CH]C(F)(F)F + hydrogen atom ([H])   99.8
C-O   acetyl radical (C[C]=O) + [O]CC(F)(F)F      99.9
C-F   CC(=O)OC[C](F)F + fluorine atom ([F])       126.9

### CC(=O)OCC(F)F

bond  radicals formed                          enthalpy of homolysis (kcal/mol)
C-O   CC([O])=O + [CH2]C(F)F                   88.5
C-C   [CH2]OC(C)=O + F[CH]F                    92.8
C-C   methyl radical ([CH3]) + O=[C]OCC(F)F    96.2
C-H   [CH2]C(=O)OCC(F)F + hydrogen atom ([H])  98.6
C-H   CC(=O)O[CH]C(F)F + hydrogen atom ([H])   99.6
C-O   acetyl radical (C[C]=O) + [O]CC(F)F      100.2
C-H   CC(=O)OC[C](F)F + hydrogen atom ([H])    102.4
C-F   CC(=O)OC[CH]F + fluorine atom ([F])      119.5

### CC(=O)OCCN

bond  radicals formed                        enthalpy of homolysis (kcal/mol)
C-C   [CH2]OC(C)=O + [CH2]N                  82.8
C-N   [CH2]COC(C)=O + amino radical ([NH2])  87.1
C-H   CC(=O)OC[CH]N + hydrogen atom ([H])    89.7
C-O   CC([O])=O + [CH2]CN                    89.9
C-C   methyl radical ([CH3]) + NCCO[C]=O     94.0
C-H   [CH2]C(=O)OCCN + hydrogen atom ([H])   98.5
C-H   CC(=O)O[CH]CN + hydrogen atom ([H])    99.6
C-O   acetyl radical (C[C]=O) + NCC[O]       99.8
N-H   CC(=O)OCC[NH] + hydrogen atom ([H])    100.7

### CC(=O)OCF

bond  radicals formed                      enthalpy of homolysis (kcal/mol)
C-O   CC([O])=O + [CH2]F                   93.6
C-O   acetyl radical (C[C]=O) + [O]CF      94.7
C-C   methyl radical ([CH3]) + O=[C]OCF    94.8
C-H   [CH2]C(=O)OCF + hydrogen atom ([H])  98.6
C-H   CC(=O)O[CH]F + hydrogen atom ([H])   101.6
C-F   [CH2]OC(C)=O + fluorine atom ([F])   115.0

C-C   methyl radical ([CH3]) + NCCO[C]=O     94.0
C-O   acetyl radical (C[C]=O) + NCC[O]       99.8